Two perspectives: A CEO and a front-line McDonald’s worker
Editor’s note: The following blog post is authored by Kenan Heise, a Chicago journalist who has for decades illuminated the lives of poor people in his morally powerful writings. He has written for the Chicago Tribune and other major daily papers; he founded the “The Neediest Children’s Christmas Fund” in 1969 with the help of other reporters. Now run as the WGN Neediest Kids’ Fund, it has raised more than $60 million over the years. His work is all about justice as well as charity, showing the human truths underlying the need for a government role to alleviate poverty. Heise is the author of several books, including The Book of the Poor (2012) and his autobiography, He Writes About Us (2015), both published by Marion Street Press.)
Andrew F. Puzder is chief executive officer of CKE Restaurants Holdings, Inc. with a total of 3,664 franchised or company-operated restaurants. CKE is the parent company of the Carl’s Jr., Hardee’s, Green Burrito, and Red Burrito quick-service restaurants.
On Dec. 9, President-elect Donald Trump chose Puzder to become Secretary of Labor. The stated policies he would push for in that position can be expected to affect fast-food employees’ wages. He also has called for adopting automation to replace them.
Justine R., a Chicago mother of two little girls, recently quit her job as manager of a McDonald’s fast food restaurant, the position she worked her way up to over 10 years, attending more than five seminars at McDonald’s University.
McDonald’s is not a part of the CKE line of restaurants, but the two entities belong together on a fast-food restaurant chart – with the chief of CKE going one way while so many like Justine go the other way.
Puzder has gained incredible wealth for himself while campaigning to limit the minimum wage for others and campaigning to use automation to replace workers in his franchises.
Justine, on the other hand, managed 40 individual working people, while earning only $11 an hour. A major part of her concern was listening to and managing her staff, most of whom earned Chicago’s minimum wage of $8.75 an hour.
(calculated results from elsewhere)
____________
# Conformers of COc1ccc(/C=C\C=C/B(O)O)cc1, calculated (isolated molecules, atoms numbered as in the SMILES, hydrogens last, from a machine-learned potential, ±0.004 eV)

| conformer | shape | ΔE (eV) |
| --- | --- | --- |
| 1 | C1-O2-C3-C4 0°; C5-C6-C7-C8 40°; C7-C8-C9-C10 -173°; C9-C10-B11-O12 -179°; C10-B11-O12-H25 0° | 0.000 |
| 2 | C1-O2-C3-C4 179°; C5-C6-C7-C8 -40°; C7-C8-C9-C10 173°; C9-C10-B11-O12 178°; C10-B11-O12-H25 0° | 0.002 |
| 3 | C1-O2-C3-C4 -2°; C5-C6-C7-C8 35°; C7-C8-C9-C10 -165°; C9-C10-B11-O12 -156°; C10-B11-O12-H25 -178° | 0.009 |
____________
-- end --
Justine had a strong allegiance to the company, hoping at some point to teach at McDonald’s University. She graduated from one of Chicago’s premier Catholic girls high schools and had, even on her low salary, regularly attended classes at a community college. Her wages did not permit her to continue long enough there to attain her degree.
When she started 10 years ago at McDonald’s, she was earning $6.50 an hour. She was promoted from crew member to crew trainer, shift manager, assistant store manager and finally store manager, overseeing its day-to-day operations.
He is in opposition to a national minimum wage of $15, stating that it would hurt small businesses and lead to job loss.
His concern about job loss, however, proved to be talking out of both sides of his mouth—based on a New York Times article, which quoted his speech—since he favors automation in place of employees. Among the reasons which he gave were that machines are “always polite, they always upsell, they never show up late, there’s never a slip-and-fall or an age, sex or race discrimination case.”
He has objected, according to the same article, to updating eligibility for overtime pay and to paid sick leave policies of the sort recently enacted for federal contractors.
Justine recently reflected on Pudzer’s nomination for Secretary of Labor.
She spoke about her fellow low-paid workers from an entirely different perspective than did the Labor Secretary nominee.
“Lots of them,” she said, “have small children, but could not afford babysitters or day care on their wages. As it is, they were working six days a week, 10 hours a day to put food on their tables and to attempt to pay the rent.”
“It’s just not fair,” Justine said. “The majority of employees in fast-food restaurants have a hard struggle. Struggling to make it on a minimum wage is no way to live, but neither is automating them out of the only jobs they can find. Then, they wouldn’t be able to feed their families at all.
“Many of them are from other countries, where their struggles were terrible. I often broke through the language barrier to converse with them. They found after they came here, they were still screwed.
“If I had a vote, I most certainly not vote for him, but I do not.”
She is right. She does not have a vote. Senators alone vote on Cabinet-level appointments. Workers in fast food restaurants and other minimum wage jobs across the country can only hope that enough Senators use their consciences when they cast their votes—and consider more the general welfare of low-wage workers as the preamble of the Constitution provides and less the idea of making money off people who are all but serfs.